I had a chat with a young man recently about the evidence for Christianity, and we focussed on Jesus Christ.
I asked him what he thought of Jesus, and he said that there was no doubt He was a good man, a great leader and a wonderful teacher, but He wasn't the Son of God. Using C.S. Lewis's trilemma argument, I pointed out that this wasn't an option. A good man, great leader and wonderful teacher doesn't claim to be the Son of God if he actually isn't.
The man I was speaking to then said that in a sense Jesus was the Son of God, but in the way all of us are sons and daughters of God.
Could this be true? Is it the case that we are taking what were modest and insignificant claims about Jesus of Nazareth and elevating and extrapolating them to divine dimensions? I don't think so.
It is clear from the New Testament that Jesus was making radical and unique claims about Himself. Someone might say that those claims are only found in John's Gospel, which, they would say, is late and legendary. There are several things to say on this point, the first of which is that the ancient testimony to John's Gospel being written by the apostle John is unanimous. It is only those who are centuries removed from the events that doubt it, but surely those who lived at the time are in a better position to know than we are today. So given that John wrote the Gospel that bears his name, are we really to believe that this Jewish man elevates Jesus of Nazareth to the level of the one true, eternal, Creator God, and says that He is the only way to heaven? To do so would be the ultimate blasphemy. There's no way John would have written such things unless he was sure of them.
The second point to make is this, we have the deity of Christ clearly taught in the New Testament in documents that pre-date the Gospels. In the letters of Paul we have the deity of Christ asserted (Romans 9:5; 10:9-13; Colossians 1:16-17, etc.), and in several places (e.g. Romans 1:3-4; Philippians 2:5-11; 1 Corinthians 8:6; 16:22) it appears that Paul is taking material that was in common parlance amongst the Christians (thus pre-dating his writing by quite a bit) that unambiguously proclaim the deity of Christ. How did such early and elevated teaching about Christ ever get off the ground if Christ never actually made such claims about Himself?
The third point is that Paul teaches that the resurrection of Christ is God powerfully declaring Him to be the Son of God (Romans 1:3-4), but you would have to ask yourself, why does His resurrection declares any such thing? After all, His resurrection is the prototype of ours, and us being raised from the dead doesn't mean we are deity, why would it mean He is? The only answer that makes any sense is because He claimed to be. If He wasn't the Son of God then He was an imposter and a blasphemer, and so God would not raise Him from the dead, and He could not raise Himself from the dead. His resurrection is God's vindication of His personal claim to be the Son of God.
Fourthly, we have, in the synoptic Gospels, claims Christ made to be the unique Son of God that can be verified using the criteria historians use to establish authenticity. For example, there is a statement in Matthew 11:27 and Luke 10:22 in which Christ claims to be the unique Son of God, the One who has the sole authority of choosing to whom the Father is revealed, and the One who is actually inscrutable! He says that no one knows the Father except the Son, and anyone to whom the Son chooses to reveal Him, but He said that no one knows the Son except the Father; He doesn't say anything about "and anyone to whom the Father chooses to reveal Him". What does this show? It shows that there is something unique about Christ that makes Him beyond human understanding, even more so than the Father! In what way can the Father be know, but the Son can't? It is because of the fact that in the Son there is combined true deity and perfect humanity, and the union of these two whole, perfect, and distinct natures in one person is something that none but God can understand.
Another historically established claim to deity is found in Mark 14:61-64, at His trial before the high priest. The Lord was asked if He was the Christ, the Son of the Blessed One. The Lord answered that He was, and that He was the Son of man prophesied by Daniel. At this, Caiaphas tore his robes, condemned Him for blasphemy and he, along with the others, said he was worthy of death. Notice that the Lord didn't say, "No, no! You've got this all wrong! We all are sons of the Blessed One!" Not at all! He accepted the title of God's unique Son, and to make matters worse (in the eyes of the Sanhedrin) claimed to be the divine / human figure of Daniel's prophecy who takes universal dominion and worldwide worship.
-- a data listing --
=====
## Crystal structure (calculated, machine-learned potential, ±0.05 eV per atom)

Dy2Fe17C3
Space group R-3m (No. 166), 66 atoms in the conventional cell
Cell: a = 8.637 Å, c = 12.494 Å
Dy ×6 at 0.6667 0.3333 0.9910; neighbours 3 C at 2.50 Å, 19 Fe at 3.08–3.32 Å, 1 Dy at 3.94 Å
Fe ×9 at 0.1667 0.8333 0.8333; neighbours 10 Fe at 2.44–2.65 Å, 2 Dy at 3.32 Å
Fe ×18 at 0.6168 0.9501 0.6667; neighbours 1 C at 1.87 Å, 10 Fe at 2.44–2.72 Å, 2 Dy at 3.12 Å
Fe ×18 at 0.4966 0.5034 0.8464; neighbours 1 C at 1.92 Å, 9 Fe at 2.47–2.68 Å, 3 Dy at 3.12–3.32 Å
Fe ×6 at 0.6667 0.3333 0.2376; neighbours 13 Fe at 2.39–2.72 Å, 1 Dy at 3.08 Å
C ×9 at 0.8333 0.1667 0.6667; neighbours 4 Fe at 1.87–1.92 Å, 2 Dy at 2.50 Å
Volume 269.1 Å³ per formula unit, formation energy -1.28 eV per formula unit
Same arrangement of atoms: Y2Fe17C3, Ho2Fe17C3, Tb2Fe17C3, Nd2Fe17C3
=====
There are other places where even liberal and unbelieving scholars agree that Jesus claimed to be the unique Son of God (e.g. Mark 12:1-12; 13:32), so there is no doubt about who He thought He was; is there any doubt about who you think He is? Do you think He was mistaken? Having an identity crisis? Really believing He was the unique Son of God, equal with God, the only way of salvation, but just wrong - a maniac? Or do you believe He was deliberately misleading people away from the God of Israel - a demoniac? Or do you agree that neither of those two options are even remotely possible or slightly feasible? He really is the Son of God.
But what is the relevance of that? Well, if He is the Son of God then it tells us something about the authority of His statements. His verdict on sin, His warnings of hell, His claims to be the only Saviour, cannot be dismissed - they come with all the authority of God Himself.
It also tells us something of the acceptability of His sacrifice. If He is the Son of God then His death was no accident. He was there to do what He said He was going to do - to give His life as a ransom (Mark 10:45), i.e. to pay the penalty for sin so that we can go free. If He's the Son of God then it tells us His sacrifice is of infinite value and limitless potential.
That brings us to the third implication. If He is the Son of God then it tells us something of the availability of His salvation. He has made salvation available through His sacrifice on the cross, and any who trust Him for salvation will be saved.
It matters what you think of Jesus. If He's not the Son of God then you can afford to ignore Him, but if He is the Son of God (and He is!) then you dare not ignore Him - He is your only hope, and you need to bow to Him as Lord and receive Him as your Saviour.